Data:
+++
## Conformers (computed, isolated molecules, atoms numbered as in the SMILES, hydrogens last, ±0.1 kcal/mol)

### CS(=O)(=O)[C@H](N)c1nnc(F)[nH]1

conformer,shape,energy above the lowest (kcal/mol)
1,C1-S2-C5-N6 56°; S2-C5-N6-H17 -147°; S2-C5-C7-N8 137°; hydrogen bond N6-H···N8 2.24 Å; hydrogen bond N12-H···O3 2.13 Å,0.00
2,C1-S2-C5-N6 -62°; S2-C5-N6-H17 172°; S2-C5-C7-N8 137°; hydrogen bond N12-H···O3 2.16 Å,1.08
3,C1-S2-C5-N6 -180°; S2-C5-N6-H17 -45°; S2-C5-C7-N8 -53°,1.69
4,C1-S2-C5-N6 -170°; S2-C5-N6-H17 173°; S2-C5-C7-N8 -103°,2.47

19
CS(=O)(=O)[C@H](N)c1nnc(F)[nH]1 conformer 1, 0.00 kcal/mol
C -0.2454 -1.9173 -1.0798
S -1.3933 -0.6062 -0.8287
O -2.0754 -0.8107 0.4268
O -2.1572 -0.4136 -2.0227
C -0.3493 0.8611 -0.6218
N 0.5035 0.9994 -1.7689
C 0.4643 0.7682 0.6244
N 1.7262 1.0896 0.7011
N 2.1291 0.9101 2.0198
C 1.0788 0.4907 2.6415
F 1.0112 0.1853 3.9101
N -0.0098 0.3837 1.8452
H -0.8499 -2.8089 -1.2280
H 0.3788 -2.0197 -0.1959
H 0.3461 -1.6883 -1.9598
H -1.1080 1.6455 -0.5090
H 1.3939 1.3951 -1.4955
H 0.0723 1.5578 -2.4883
H -0.9159 -0.0218 2.0296

19
CS(=O)(=O)[C@H](N)c1nnc(F)[nH]1 conformer 2, 1.08 kcal/mol
C -1.4237 -0.0367 2.4703
S -0.1197 -0.4556 1.3660
O 1.0853 0.2098 1.7960
O -0.1146 -1.8718 1.1617
C -0.6105 0.3335 -0.1819
N -1.8616 -0.2394 -0.6047
C 0.5140 0.1951 -1.1648
N 0.3445 -0.1222 -2.4185
N 1.5962 -0.1131 -3.0273
C 2.4277 0.2040 -2.0933
F 3.7239 0.3146 -2.2261
N 1.8339 0.4308 -0.8994
H -1.1837 -0.5384 3.4047
H -2.3554 -0.4054 2.0538
H -1.4401 1.0404 2.6092
H -0.7517 1.3854 0.0768
H -2.2145 0.2814 -1.3972
H -1.6948 -1.1828 -0.9367
H 2.2449 0.5703 0.0114

19
CS(=O)(=O)[C@H](N)c1nnc(F)[nH]1 conformer 3, 1.69 kcal/mol
C -0.2351 -0.5433 2.4786
S 0.9077 0.3579 1.4923
O 0.4666 1.7186 1.3681
O 2.2381 0.0816 1.9571
C 0.8435 -0.3449 -0.1914
N 1.7879 0.3924 -1.0027
C -0.5173 -0.2598 -0.7962
N -1.6416 -0.6840 -0.2883
N -2.6507 -0.4126 -1.2067
C -2.0609 0.1536 -2.2042
F -2.6370 0.5746 -3.3001
N -0.7272 0.2913 -2.0264
H -1.2257 -0.4584 2.0438
H -0.1827 -0.0841 3.4638
H 0.0904 -1.5790 2.5250
H 1.1610 -1.3830 -0.1021
H 1.6774 1.3870 -0.8248
H 2.7314 0.1507 -0.7300
H -0.0255 0.6413 -2.6559

19
CS(=O)(=O)[C@H](N)c1nnc(F)[nH]1 conformer 4, 2.47 kcal/mol
C -0.5560 1.6537 1.6920
S 0.2258 1.6432 0.1141
O -0.7857 1.6978 -0.9006
O 1.3014 2.5928 0.1124
C 1.0063 0.0030 0.0598
N 1.8656 0.0328 -1.1063
C -0.0347 -1.0424 -0.0718
N -0.4628 -1.8191 0.8869
N -1.4749 -2.6143 0.3601
C -1.5836 -2.2548 -0.8762
F -2.4215 -2.7538 -1.7465
N -0.7114 -1.2866 -1.2303
H -1.1014 2.5933 1.7415
H -1.2369 0.8090 1.7569
H 0.2043 1.6111 2.4661
H 1.4988 -0.1232 1.0291
H 2.4255 -0.8083 -1.1428
H 2.4879 0.8305 -1.0561
H -0.6467 -0.7647 -2.0883

### C#CCC[C@H](Br)c1ccc(F)cc1

conformer,shape,energy above the lowest (kcal/mol)
1,C2-C3-C4-C5 59°; C3-C4-C5-Br6 -177°; C4-C5-C7-C8 60°,0.00
2,C2-C3-C4-C5 -58°; C3-C4-C5-Br6 -62°; C4-C5-C7-C8 -121°,0.23
3,C2-C3-C4-C5 179°; C3-C4-C5-Br6 -176°; C4-C5-C7-C8 -124°,1.13
4,C2-C3-C4-C5 -176°; C3-C4-C5-Br6 -63°; C4-C5-C7-C8 57°,1.14
5,C2-C3-C4-C5 -180°; C3-C4-C5-Br6 66°; C4-C5-C7-C8 -93°,2.04

### CO/N=C\c1ccc(NO)nc1

conformer,shape,energy above the lowest (kcal/mol)
1,C1-O2-N3-C4 179°; N3-C4-C5-C6 1°; C7-C8-N9-O10 29°; C8-N9-O10-H20 -124°,0.00
2,C1-O2-N3-C4 -178°; N3-C4-C5-C6 178°; C7-C8-N9-O10 30°; C8-N9-O10-H20 -124°,0.51
3,C1-O2-N3-C4 -179°; N3-C4-C5-C6 -1°; C7-C8-N9-O10 -169°; C8-N9-O10-H20 -8°; hydrogen bond O10-H···N11 1.91 Å,1.13

### CS(=O)(=O)[C@H]1CCC[C@H](OC(F)(F)F)C[C@]1(NN)C(=O)O
+++

Task:
Keep only the lines above with "lowest".

Answer:
conformer,shape,energy above the lowest (kcal/mol)
conformer,shape,energy above the lowest (kcal/mol)
conformer,shape,energy above the lowest (kcal/mol)

ERTH 2 (Jan 9th)

Big Bang

Universe started through the big bang, thus idea comes from Alexan freedmen in 1922 and he said that the universe was expanding

Edwin Hubble shows that the galaxies were moving away form each other ata rate that accelerates proportionally with distance. He thinks this because of RED vs BLUE shift. It was being red shifted

George laetre propsed the universe emerged from a primeval atom

Ralph Alpers and Robert Herman predict that a cosmic microwave background would be a consequence of a big bang that we would stil be able to detect today

Arno Penza’s managed to aceturate first evidence of th cosmic microwave background radiation in 1965, providing strong support for the Big Bang theory and confirming the predictions made by Alpher and Herman.

Stages of Big Bang

  1. 0 to 10^-32 seconds A indifferently dense ball of matter exposed into much more matter

  2. 106-6 we get the first particles, nutrients electors and so forth

  3. First nuclei such as hydrogen helium and etc

  4. 380,000 years after the big bang the first light is emitted through the universe

  5. 200m we get the first stars which were comprised of primarily hydrogen and helium, in addition Iron and lead

  6. 400m years after the big bang we witnessed the first galaxies

  7. 3.8B years ago expansion appears to axcellerate


Formation of the heavy elements

The most commonly found material on the earth is oxygen (49%)

Secondly is silicon

  • Followed by aluminum (8.1%) and iron (5.0%), which play crucial roles in the planet's geology and core composition.

The sun started in a nebula and coalesced into a start, it will become a red giant and possibly a supernova

Nucleosyntheses: is the formation of elements through combining atomic nuclei (nuclear fusion) This is the process which exists in the core of the sun, this creates the light

Hydrostatic Equilibrium:The state of balance in a star where the inward force of gravity is countered by the outward pressure from nuclear fusion reactions, ensuring the star remains stable throughout its lifecycle.

Eventually hydrogen will run out and the outward force will lesson and the star will collapses

when this happens slightly heavier elements will form, this will work its way through the periodic table

When th star reaches red giant, fusion is now occurring at the surface

the process will continue at ever increasing pace until Fe forms in the core. After Fe fusion stops

After a star reaches the red giant phase, nuclear fusion processes occur at an increasing pace in its outer layers. During this phase, various lighter elements are fused into heavier elements within the star's core until iron (Fe) is formed

The more matiel in th star the faster it will burn through its life cycle

Earths Differentiation

If we understand how a plant differse we can unerstand hwo much life may exist in the universe

Earth differnencian refers to the inner and outer layers of the Earth, which include the solid inner core, the liquid outer core, the mantle, and the crust.

Earth has a magnetic field, we need this to have an atmosphere and protect the planet from harmful solar radiation and cosmic rays.

The structure of the earth is also an import differentiated aspect this consists of:

  • Crust

  • Mantle

  • outer Core

  • Inner core

Where do earthquakes occur

They occur along plate boundaries where tectonic plates interact, leading to stress accumulation and eventual release of energy.

Earthquakes send P(Primary) waves and S(Secondary) waves. These waves differ as P waves travel faster and can move through both solid and liquid, while S waves are slower and can only travel through solids, indicating the Earth's inner structure.

The Moon

Impact theory: Early astronomers speculated that perhaps the moon was inhabited BUT the main idea was that the moon formed by impacting bodies coalescing into moon we see (people also thought that people lived of theory planets)

Fission Theory: George Darwin (son) hypothesized that the moon formed form a rapidly spinning proto-earth and broke off

Co-Accretion Theory: Perhaps the moon and Earth formed formt he same dust and gas cloud

Capture Theory: Ury proposed the Moon was captured by the Earths Gravity formed elsewhere in the solar system

1969 Apollo Missions: Changed everything, now we had actual samples to test and analyze, providing critical insights into the Moon's composition and the processes involved in its formation.

Koan Conference- Lunar Scientist from around the world gathered to debate the origin of the moon, The impacts hypotheses by far seemed to explain the available data
